Thursday, April 27, 2017

Renewable Energy in the Philippines: An Overview

by Alan S. Cajes

(simulation data from elsewhere)
=====
Polymorphs of Li4Fe3O8 (calculated, ±10 kJ/mol)

A) R-3m, 134.1 Å³ per formula unit, energy above the lowest 65.7 kJ/mol
   Li: 6 O at 1.99 Å
   Li: 6 O at 2.00–2.21 Å
   Fe: 6 O at 1.87–2.06 Å
   O: 3 Li at 2.00 Å, 3 Fe at 2.06 Å
   O: 2 Fe at 1.87 Å, 3 Li at 1.99–2.21 Å

B) R-3, 134.1 Å³ per formula unit, energy above the lowest 0.0 kJ/mol
   Li: 6 O at 2.11 Å
   Li: 4 O at 1.86–2.01 Å
   Li: 6 O at 1.98 Å
   Fe: 6 O at 1.86–1.90 Å
   O: 1 Li at 1.86 Å, 3 Fe at 1.90 Å
   O: 2 Fe at 1.86–1.90 Å, 3 Li at 1.98–2.11 Å

---

Polymorphs of Li4Fe3Ti2Sb3O16 (±7 meV/atom)

1) Pc, 307.5 Å³ per formula unit, energy above the lowest 9 meV/atom; a = 9.627 Å, b = 6.009 Å, c = 10.634 Å, β = 90.5 °
   Li: 4 O at 1.78–2.15 Å
   Ti: 6 O at 1.74–2.47 Å
   Fe: 6 O at 1.99–2.26 Å
   Sb: 6 O at 1.94–2.05 Å
   O: 0 to 2 Sb at 1.94–2.05 Å, 1 Li at 1.78–2.15 Å, 0 to 1 Ti at 1.74–2.47 Å, 0 to 2 Fe at 1.99–2.26 Å

2) P1, 308.9 Å³ per formula unit, energy above the lowest 0 meV/atom; a = 6.138 Å, b = 9.589 Å, c = 10.500 Å, α = 89.8 °, β = 89.4 °, γ = 89.1 °
   Li: 4 O at 1.76–2.15 Å
   Ti: 6 O at 1.74–2.69 Å
   Fe: 6 O at 1.98–2.25 Å
   Sb: 5 to 6 O at 1.93–2.31 Å
   O: 0 to 2 Sb at 1.93–2.31 Å, 1 Li at 1.76–2.15 Å, 0 to 1 Ti at 1.74–2.69 Å, 0 to 2 Fe at 1.98–2.25 Å

---

Polymorphs of Li4Fe7P6O24

a) Cm, 464.2 Å³ per formula unit, relative energy 12 meV/atom; a = 10.740 Å, b = 13.956 Å, c = 6.425 Å, β = 105.4 °
   Li: 3 to 4 O at 1.96–2.20 Å
   Fe: 6 O at 1.97–2.51 Å
   P: 4 O at 1.49–1.58 Å
   O: 1 P at 1.49–1.58 Å, 0 to 3 Fe at 1.97–2.51 Å, 0 to 3 Li at 1.96–2.20 Å

b) Cm, 468.7 Å³ per formula unit, relative energy 0 meV/atom; a = 10.966 Å, b = 13.778 Å, c = 6.422 Å, β = 105.0 °
   Li: 4 to 5 O at 1.90–2.48 Å
   Fe: 4 to 6 O at 1.99–2.44 Å
   P: 4 O at 1.51–1.56 Å
   O: 1 P at 1.51–1.56 Å, 0 to 2 Fe at 1.99–2.44 Å, 0 to 2 Li at 1.90–2.48 Å
=====
(end of the data)


This paper presents the power situation of the Philippines, including the main sources of energy, the main barriers in promoting new and renewable energy, including the key energy-related policies and programs. It also describes the related policies that have impacts on energy efficiency and conservation.

Current Status of Renewable Energy

The total installed generating capacity of the Philippines in 2014 is 127,944 MW broken down as follows: Oil Based, 3,476 MW; Hydro, 3,453 MW; Geothermal, 1,918 MW; Coal, 5,708 MW; New and Renewable Energy, 437 MW; and Natural Gas, 2,862 MW. In terms of power generation by source (in Gwh), the country has the following data as of 2014: Oil-thermal, 463; diesel, 4,730; gas turbines/CC, 515; hydro, 9,137; geothermal, 10,308; coal, 33,064; other renewable (wind, solar, biomass), 364, and natural gas, 18,690 or a total of 77,261 Gwh.

What follows is numbers from a calculation that someone left in the piece.
/*
## Relaxed crystal structures (computed, machine-learned potential, ±0.05 eV/atom)

Na8Zn2In2Si3S3O24
Space group P1 (No. 1), 126 atoms in the conventional cell
Cell: a = 8.971 Å, b = 9.020 Å, c = 21.918 Å, α = 90.86 °, β = 90.98 °, γ = 119.48 °
Na: neighbours 5 to 8 O at 2.18–3.04 Å
Zn: neighbours 4 to 5 O at 1.90–2.28 Å
In: neighbours 6 O at 1.99–2.44 Å
Si: neighbours 4 O at 1.59–1.66 Å
S: neighbours 4 O at 1.45–1.50 Å
O: neighbours 0 to 1 Si at 1.59–1.66 Å, 0 to 1 Zn at 1.90–2.28 Å, 1 to 4 Na at 2.18–3.04 Å, 0 to 1 S at 1.45–1.50 Å, 0 to 1 In at 1.99–2.44 Å
Volume 514.4 Å³ per formula unit, formation energy -2.188 eV/atom

Ho2OsGe2
Space group C2/m (No. 12), 20 atoms in the conventional cell
Cell: a = 10.634 Å, b = 4.246 Å, c = 10.016 Å, β = 118.16 °
Ho ×4 at 0.8156 0.0000 0.3877
Ho ×4 at 0.5029 0.5000 0.1754
Ge ×4 at 0.4868 0.0000 0.6236
Ge ×4 at 0.3580 0.0000 0.9368
Os ×4 at 0.2287 0.5000 0.8692
Volume 99.7 Å³ per formula unit, formation energy -0.786 eV/atom

PdPtF6
Space group R-3 (No. 148), 24 atoms in the conventional cell
Cell: a = 5.008 Å, c = 14.155 Å
Pd ×3 at 0.0000 0.0000 0.0000
Pt ×3 at 0.6667 0.3333 0.8333
F ×18 at 0.9864 0.3456 0.9125
Volume 102.5 Å³ per formula unit, formation energy -1.344 eV/atom

LaRuSi2
Space group P2_1/m (No. 11), 8 atoms in the conventional cell
Cell: a = 4.499 Å, b = 4.109 Å, c = 8.369 Å, β = 102.82 °
La ×2 at 0.5905 0.7500 0.7012
Si ×2 at 0.3292 0.7500 0.0060
Si ×2 at 0.0396 0.2500 0.5926
Ru ×2 at 0.1188 0.2500 0.8889
Volume 75.4 Å³ per formula unit, formation energy -0.833 eV/atom

* * *

Li8Co5O10
Space group P-1 (No. 2), 23 atoms in the conventional cell
Cell: a = 5.176 Å, b = 6.452 Å, c = 7.881 Å, α = 90.69 °, β = 103.38 °, γ = 113.38 °
Li ×2 at 0.7045 0.1381 0.9652; neighbours 4 O at 1.90–1.99 Å
Li ×2 at 0.5175 0.9626 0.3434; neighbours 4 O at 1.89–1.99 Å
Li ×2 at 0.0693 0.5058 0.1671; neighbours 4 O at 1.90–1.99 Å
Li ×2 at 0.1116 0.6791 0.4483; neighbours 4 O at 1.90–1.99 Å
Co ×2 at 0.7020 0.6981 0.0976; neighbours 4 O at 1.85–1.88 Å
Co ×1 at 0.5000 0.5000 0.5000; neighbours 4 O at 1.83 Å
Co ×2 at 0.0951 0.0982 0.3060; neighbours 4 O at 1.87–1.92 Å
O ×2 at 0.7127 0.9778 0.1649; neighbours 2 Co at 1.85–1.87 Å, 3 Li at 1.89–1.99 Å
O ×2 at 0.6963 0.4318 0.0026; neighbours 2 Co at 1.85 Å, 3 Li at 1.93–1.95 Å
O ×2 at 0.4695 0.2080 0.4570; neighbours 2 Co at 1.85–1.87 Å, 3 Li at 1.93 Å
O ×2 at 0.0949 0.8166 0.2239; neighbours 2 Co at 1.88–1.92 Å, 4 Li at 1.97–1.99 Å
O ×2 at 0.1122 0.3835 0.3843; neighbours 2 Co at 1.83–1.90 Å, 3 Li at 1.90–1.97 Å
Volume 233.4 Å³ per formula unit, formation energy -1.653 eV/atom

Li6MnV3P6O24
Space group P1 (No. 1), 80 atoms in the conventional cell
Cell: a = 8.330 Å, b = 8.546 Å, c = 12.371 Å, α = 89.83 °, β = 88.25 °, γ = 89.88 °
Li: neighbours 4 to 6 O at 1.90–2.47 Å
Mn: neighbours 6 O at 1.87–2.15 Å
V: neighbours 6 O at 1.90–2.06 Å
P: neighbours 4 O at 1.50–1.56 Å
O: neighbours 1 P at 1.50–1.56 Å, 0 to 1 V at 1.90–2.06 Å, 0 to 2 Li at 1.90–2.47 Å, 0 to 1 Mn at 1.87–2.15 Å
Volume 440.1 Å³ per formula unit, formation energy -2.581 eV/atom

Sr3Ag2
Space group R-3 (No. 148), 45 atoms in the conventional cell
Cell: a = 9.908 Å, c = 18.493 Å
Sr ×18 at 0.9228 0.5736 0.2392; neighbours 5 Ag at 3.33–3.86 Å, 11 Sr at 3.93–4.56 Å
Sr ×3 at 0.3333 0.6667 0.1667; neighbours 6 Ag at 3.38 Å, 8 Sr at 3.83–3.93 Å
Sr ×6 at 0.3333 0.6667 0.9598; neighbours 6 Ag at 3.24–3.38 Å, 10 Sr at 3.83–4.45 Å
Ag ×18 at 0.2696 0.9105 0.2704; neighbours 1 Ag at 2.97 Å, 8 Sr at 3.24–3.86 Å
*/
-- end --

Issues Related to Renewable Energy

Almost 33 percent of the total installed capacity comes from renewable energy, namely, hydro, geothermal, solar, biomass, and wind power. In the past, the barriers in promoting renewable energy (RE) in the Philippines include the high cost of doing business in the country, the high cost of RE projects, the long period of time needed to recover the investments, limited technical support system (repair and spare parts) for established RE projects, the high cost of using RE power, and the limited capital available for RE projects. Lately, the government has established the feed-in tariff for RE projects. This has resulted in the surging interest to put up RE projects, such as wind, solar, hydro and biomass power. 

Unrelated to the text above, simulation data:
~~~
Crystal structures (computed, from a machine-learned potential, ±0.05 eV/atom)

CsFeHBP2O9
Space group P2_1/c (No. 14), 60 atoms in the conventional cell
Cell: a = 9.362 Å, b = 8.529 Å, c = 9.741 Å, β = 102.67 °
Cs ×4 at 0.8074 0.3906 0.4459
Fe ×4 at 0.7938 0.6542 0.0704
B ×4 at 0.6609 0.0468 0.3035
P ×4 at 0.9260 0.9305 0.2973
P ×4 at 0.5803 0.7337 0.2845
H ×4 at 0.5946 0.0713 0.4903
O ×4 at 0.9256 0.5064 0.1892
O ×4 at 0.8971 0.8344 0.1620
O ×4 at 0.9135 0.8346 0.4255
O ×4 at 0.8070 0.0632 0.2757
O ×4 at 0.6553 0.6292 0.1961
O ×4 at 0.6810 0.0412 0.4586
O ×4 at 0.6413 0.7179 0.4407
O ×4 at 0.5848 0.1900 0.2472
O ×4 at 0.5819 0.9077 0.2369
Volume 189.7 Å³ per formula unit, formation energy -2.370 eV/atom

XeAsNSF10
Space group C2/c (No. 15), 112 atoms in the conventional cell
Cell: a = 25.621 Å, b = 5.031 Å, c = 14.742 Å, β = 119.31 °
As ×8 at 0.0993 0.0888 0.9759
S ×8 at 0.3026 0.0883 0.6772
Xe ×8 at 0.9413 0.5322 0.8174
N ×8 at 0.8635 0.7304 0.7159
F ×8 at 0.2681 0.9267 0.5782
F ×8 at 0.3260 0.8171 0.7384
F ×8 at 0.2727 0.3461 0.6127
F ×8 at 0.2603 0.1077 0.7221
F ×8 at 0.6499 0.3381 0.0054
F ×8 at 0.0473 0.3487 0.9466
F ×8 at 0.6478 0.7583 0.0870
F ×8 at 0.0482 0.9323 0.8631
F ×8 at 0.1273 0.2551 0.9071
F ×8 at 0.5685 0.4352 0.0431
Volume 207.1 Å³ per formula unit, formation energy -1.437 eV/atom

MgCu3Te2Br2O6
Space group P1 (No. 1), 14 atoms in the conventional cell
Cell: a = 5.768 Å, b = 6.049 Å, c = 7.936 Å, α = 91.93 °, β = 102.71 °, γ = 113.76 °
Mg ×1 at 0.2804 0.7847 0.5198
Cu ×1 at 0.2554 0.1694 0.3404
Cu ×1 at 0.8121 0.3199 0.4952
Cu ×1 at 0.8092 0.8589 0.7104
Te ×1 at 0.3627 0.3246 0.7583
Te ×1 at 0.6487 0.7076 0.2304
Br ×1 at 0.9883 0.2669 0.1133
Br ×1 at 0.1755 0.8042 0.8818
O ×1 at 0.5188 0.8646 0.3595
O ×1 at 0.4533 0.6019 0.6461
O ×1 at 0.5874 0.4185 0.3336
O ×1 at 0.0030 0.2067 0.6648
O ×1 at 0.0014 0.8485 0.3581
O ×1 at 0.4268 0.1466 0.5885
Volume 244.8 Å³ per formula unit, formation energy -1.117 eV/atom

BaNi2As2O8
Space group R-3 (No. 148), 39 atoms in the conventional cell
Cell: a = 4.931 Å, c = 23.447 Å
Ba ×3 at 0.3333 0.6667 0.6667
Ni ×6 at 0.6667 0.3333 0.5024
As ×6 at 0.0000 0.0000 0.4262
O ×6 at 0.0000 0.0000 0.6444
O ×18 at 0.3327 0.0099 0.4488
Volume 164.6 Å³ per formula unit, formation energy -1.886 eV/atom
Same arrangement of atoms: BaFe2P2O8, BaNi2P2O8, BaCo2P2O8, BaCo2As2O8

CsB9H14
Space group P-1 (No. 2), 48 atoms in the conventional cell
Cell: a = 5.508 Å, b = 8.636 Å, c = 9.676 Å, α = 87.14 °, β = 81.96 °, γ = 82.27 °
Cs ×2 at 0.9164 0.7185 0.2053; neighbours 17 H at 2.83–3.95 Å, 12 B at 3.65–4.07 Å
B ×2 at 0.7472 0.8658 0.5731; neighbours 2 H at 1.19–1.32 Å, 4 B at 1.73–1.91 Å, 1 Cs at 3.79 Å
B ×2 at 0.6487 0.0067 0.7222; neighbours 2 H at 1.19 Å, 3 B at 1.73–1.91 Å, 2 Cs at 3.66–3.75 Å
B ×2 at 0.7139 0.8887 0.8816; neighbours 2 H at 1.19–1.28 Å, 4 B at 1.72–1.88 Å, 1 Cs at 3.65 Å
B ×2 at 0.5091 0.7309 0.9210; neighbours 3 H at 1.20–1.37 Å, 3 B at 1.78–1.99 Å, 2 Cs at 3.77–3.97 Å
B ×2 at 0.6027 0.6109 0.7466; neighbours 2 H at 1.19–1.35 Å, 4 B at 1.74–1.99 Å, 1 Cs at 3.68 Å
B ×2 at 0.5841 0.6992 0.5788; neighbours 3 H at 1.18–1.32 Å, 3 B at 1.71–1.79 Å, 1 Cs at 3.82 Å
B ×2 at 0.8912 0.8570 0.7215; neighbours 1 H at 1.19 Å, 5 B at 1.72–1.79 Å, 1 Cs at 4.07 Å
B ×2 at 0.8126 0.6937 0.8295; neighbours 1 H at 1.19 Å, 5 B at 1.74–1.79 Å, 2 Cs at 3.68–3.78 Å
B ×2 at 0.8604 0.6780 0.6437; neighbours 1 H at 1.19 Å, 5 B at 1.71–1.80 Å, 1 Cs at 3.77 Å
H ×2 at 0.5132 0.8508 0.5673; neighbours 2 B at 1.32 Å
~~~
(end of the data)

Due to the increasing demand for power, however, and the slow process of putting up new power plants, as well as poor maintenance of aging plants, the country experienced rotating power outages, especially in the Mindanao Island, which is highly dependent on hydropower plants. As a result, the government hastened the process of putting up coal-fired power plants in various parts of the country.

Existing Policies and Programs

Republic Act No. 7638 or the Department of Energy Act of 1992, the Department of Energy (DOE) is pursuing a long-term energy security strategy for the adoption of the use of clean, green and sustainable sources of energy.  The country’s long-term national energy plan is directed towards meeting the immediate need for energy while making sure that it will cause least damage to people and the environment.

Notwithstanding the fact that fossil fuels contribute significantly to the country’s energy and electricity needs in view of its reliability, the 60 percent energy self-sufficiency level target of the country aims to harness indigenous energy.  In particular, renewable energy sources like geothermal, wind, biomass, ocean and alternative fuels like biofuels and compressed natural gas (CNG), are seen to augment the country’s energy requirement.

Another key component in the country’s strategy on energy security is the need to minimize demand for energy brought about by the country’s economic growth by taking the lead in increasing public interest on the use of energy-efficient technologies and conservation practices. The launching of the National Energy Efficiency and Conservation Program (NEECP) in August 2004 is an evidence of the energy sector’s commitment to continuously work in the development and promotion of new technologies and the practice of good energy habits in the household, business and transport sector.  In line with the NEECP, the DOE has targeted a 10 percent energy savings on the total annual energy demand.

The enactment of Republic Act No. 9513 or Renewable Energy Act of 2008 establishes the policy and program framework to advance renewable energy (RE) resources and technologies, and increase their utilization.  On June 14, 2011 the Government unveiled the National Renewable Energy Program (NREP) or the “Green Energy Roadmap” of the Philippines. The NREP is anchored on the DOE’s Energy Reform Agenda, which aims to ensure greater energy supply security for the country.  It establishes a policy and program framework for the promotion of renewable energy and a roadmap to guide efforts in realizing the market penetration targets of each renewable energy resource in the country.  The NREP lays down the foundation for developing the country's renewable energy resources, stimulating investments in the RE sector, developing technologies, and providing the impetus for national and local renewable energy. 

Under the Renewable Energy Plans and Programs (2011-2030), the long-term goal is to increase the renewable energy (RE)-based power capacity of the Philippines to 15,304 MW by the end of year 2030. This is about 300 percent higher than the 5,438 MW capacity level as of year 2010. On a peer technology basis, the goal is to 1) increase geothermal capacity by 75.0 percent, 2) increase hydropower capacity by 160 percent, 3) deliver additional 277 MW biomass power capacity, 4) attain win power grid parity with the commissioning of 2,345 MW additional capacity, 5) mainstream an additional 284 MW solar power capacity and attain the 1,528 MW aspirational target, and 6) develop the first ocean energy facility for the country.

The Philippines also has a law, Republic Act 9729 or the Climate Change Act of 2009, which is the country’s response to climate change. Towards the attainment of this goal, RA 9729 mainstreams climate change into the formulation of government programs and projects, plans and strategies, and policies, the creation of the Climate Change Commission, and the formulation of the National Framework Strategy on Climate Change (NFSCC).

The NFSCC identified mitigation strategies aimed to facilitate the transition of the country towards low greenhouse gas emissions for sustainable development in the long run. The NFSCC targets include the enhancement of clean energy source, realization of full potential of country’s renewable energy capacity, improvement in efficiency of the transport sector through increased uptake of alternative fuels and expansion of mass transport system, reduction of carbon footprints through energy-efficient design and materials for public infrastructure and settlements, reduction of emissions from deforestation and forest degradation, and full implementation of proper waste management.

In December 2015, the 21st Session of the Conference of Parties (COP21) in Paris adopted the Paris Agreement that calls for all parties to “pursue efforts to” limit the temperature increase to 1.5 °C to be reached during the second half of the 21st century, sometime between 2030 and 2050. The commitments of countries were outlined in actions in the document known as Intended Nationally Determined Contributions or INDCs. Together, the INDCs would reduce global warming from an estimated 4–5 °C (by 2100) to 2.7 °C, and reduce emissions per capita by 9% by 2030, while providing hope for further reductions in the future that would allow meeting a 2 °C target. The Philippines’ INDC commitment is for a reduction in emissions of about 70% by 2030, relative to a business-as-usual scenario. This ambitious target is subject to the availability of financial and technical support coming from donor countries.

Note: This is taken from a Country Paper that the author presented at the "Workshop on Advanced Renewable Energy Technologies and Assessing their Adoption and Application" held on 14–18 May 2016 in Tehran, IR Iran